Given:
/*
# Crystal structures of BaBi4O7 (calculated, ±8 kJ/mol)

A) Cc, 243.1 Å³ per formula unit, relative energy 0.0 kJ/mol; a = 8.273 Å, b = 10.415 Å, c = 11.287 Å, β = 90.0 °
   Ba: 7 O at 2.62–2.97 Å
   Bi: 3 to 5 O at 2.03–2.91 Å
   O: 2 to 3 Bi at 2.03–2.91 Å, 1 Ba at 2.62–2.97 Å
B) Cm, 238.2 Å³ per formula unit, relative energy 50.8 kJ/mol; a = 14.473 Å, b = 4.379 Å, c = 7.948 Å, β = 108.9 °
   Ba: 7 O at 2.69–3.07 Å
   Bi: 4 to 5 O at 1.99–2.90 Å
   O: 1 to 4 Bi at 1.99–2.90 Å, 0 to 2 Ba at 2.69–3.07 Å

# Crystal structures of BaBiBrO2 (±3 kJ/mol)

1) I4mm, 109.8 Å³ per formula unit, energy above the lowest 51.7 kJ/mol
   Ba: 4 O at 2.58 Å, 4 Br at 3.38 Å
   Bi: 4 O at 2.23 Å
   Br: 4 Ba at 3.38 Å
   O: 2 Bi at 2.23 Å, 2 Ba at 2.58 Å
2) Cmcm, 112.1 Å³ per formula unit, energy above the lowest 0.0 kJ/mol
   Ba: 4 O at 2.65 Å, 4 Br at 3.36–3.48 Å
   Bi: 4 O at 2.19 Å
   Br: 4 Ba at 3.36–3.48 Å
   O: 2 Bi at 2.19 Å, 2 Ba at 2.65 Å

# Crystal structures of BaBr2O (±7 meV/atom)

a) Pnma, 120.6 Å³ per formula unit, energy above the lowest 403 meV/atom; a = 11.426 Å, b = 5.141 Å, c = 8.215 Å
   Ba (0.677, 0.750, 0.365): 2 O at 2.73 Å, 7 Br at 3.24–3.33 Å
   Br (0.390, 0.750, 0.395): 4 Ba at 3.24–3.32 Å
   Br (0.395, 0.750, 0.872): 3 Ba at 3.30–3.33 Å
   O (0.743, 0.750, 0.850): 2 Ba at 2.73 Å
b) Pnma, 109.4 Å³ per formula unit, energy above the lowest 0 meV/atom; a = 9.079 Å, b = 4.555 Å, c = 10.586 Å
   Ba (0.230, 0.250, 0.388): 2 O at 2.60 Å, 4 Br at 3.24–3.34 Å
   Br (0.127, 0.750, 0.601): 4 Ba at 3.24–3.34 Å
   Br (0.060, 0.750, 0.165): 1 O at 1.80 Å
   O (0.364, 0.750, 0.359): 1 Br at 1.80 Å, 2 Ba at 2.60 Å

* * *

## Relaxed crystal structures (computed, ±0.03 eV per atom)

### TlLaS2O10
Space group P2_1/c (No. 14), 56 atoms in the conventional cell
Cell: a = 7.196 Å, b = 11.499 Å, c = 12.918 Å, β = 119.70 °
La ×4 at 0.8942 0.0852 0.6527; neighbours 8 O at 2.41–2.91 Å
Tl ×4 at 0.4178 0.3784 0.6602; neighbours 4 O at 2.63–3.10 Å
S ×4 at 0.3150 0.0752 0.5701; neighbours 4 O at 1.47–1.48 Å
S ×4 at 0.8718 0.4190 0.6271; neighbours 4 O at 1.44–1.50 Å
O ×4 at 0.5435 0.1021 0.6449; neighbours 1 S at 1.47 Å, 1 La at 2.48 Å
O ×4 at 0.1933 0.1385 0.6162; neighbours 1 S at 1.47 Å, 1 La at 2.50 Å, 1 Tl at 3.10 Å
O ×4 at 0.2404 0.1070 0.4449; neighbours 1 S at 1.48 Å, 1 La at 2.49 Å
O ×4 at 0.2768 0.9483 0.5692; neighbours 1 S at 1.48 Å, 1 La at 2.53 Å
O ×4 at 0.8448 0.2934 0.6412; neighbours 1 S at 1.48 Å, 1 La at 2.41 Å
O ×4 at 0.1035 0.4487 0.6940; neighbours 1 S at 1.49 Å, 1 La at 2.52 Å, 1 Tl at 2.63 Å
O ×4 at 0.7713 0.4499 0.5031; neighbours 1 S at 1.44 Å, 1 Tl at 2.71 Å
O ×4 at 0.7822 0.4870 0.6914; neighbours 1 S at 1.50 Å, 1 La at 2.47 Å, 1 Tl at 2.75 Å
O ×4 at 0.8518 0.2429 0.8825; neighbours 1 O at 1.20 Å
O ×4 at 0.9894 0.1847 0.8808; neighbours 1 O at 1.20 Å, 1 La at 2.91 Å
Volume 232.2 Å³ per formula unit, formation energy -24.90 eV per formula unit

### La5V3S6O7
Space group Pmn2_1 (No. 31), 42 atoms in the conventional cell
Cell: a = 3.793 Å, b = 10.189 Å, c = 17.858 Å
La ×2 at 0.0000 0.7324 0.7516; neighbours 4 O at 2.35–2.55 Å, 6 S at 3.10–3.83 Å
La ×2 at 0.0000 0.5326 0.1341; neighbours 4 O at 2.42–2.61 Å, 5 S at 3.02–3.21 Å
La ×2 at 0.0000 0.0842 0.9122; neighbours 5 O at 2.46–2.54 Å, 4 S at 2.95–3.10 Å
La ×2 at 0.5000 0.9131 0.0860; neighbours 5 O at 2.40–2.56 Å, 4 S at 2.96–3.15 Å
La ×2 at 0.5000 0.4726 0.8652; neighbours 4 O at 2.35–2.70 Å, 5 S at 3.04–3.22 Å
*/

Exercise:
Copy the lines before this from the one with "2.58 Å," on.

Solution:
   Ba: 4 O at 2.58 Å, 4 Br at 3.38 Å
   Bi: 4 O at 2.23 Å
   Br: 4 Ba at 3.38 Å
   O: 2 Bi at 2.23 Å, 2 Ba at 2.58 Å
2) Cmcm, 112.1 Å³ per formula unit, energy above the lowest 0.0 kJ/mol
   Ba: 4 O at 2.65 Å, 4 Br at 3.36–3.48 Å
   Bi: 4 O at 2.19 Å
   Br: 4 Ba at 3.36–3.48 Å
   O: 2 Bi at 2.19 Å, 2 Ba at 2.65 Å

# Crystal structures of BaBr2O (±7 meV/atom)

a) Pnma, 120.6 Å³ per formula unit, energy above the lowest 403 meV/atom; a = 11.426 Å, b = 5.141 Å, c = 8.215 Å
   Ba (0.677, 0.750, 0.365): 2 O at 2.73 Å, 7 Br at 3.24–3.33 Å
   Br (0.390, 0.750, 0.395): 4 Ba at 3.24–3.32 Å
   Br (0.395, 0.750, 0.872): 3 Ba at 3.30–3.33 Å
   O (0.743, 0.750, 0.850): 2 Ba at 2.73 Å
b) Pnma, 109.4 Å³ per formula unit, energy above the lowest 0 meV/atom; a = 9.079 Å, b = 4.555 Å, c = 10.586 Å
   Ba (0.230, 0.250, 0.388): 2 O at 2.60 Å, 4 Br at 3.24–3.34 Å
   Br (0.127, 0.750, 0.601): 4 Ba at 3.24–3.34 Å
   Br (0.060, 0.750, 0.165): 1 O at 1.80 Å
   O (0.364, 0.750, 0.359): 1 Br at 1.80 Å, 2 Ba at 2.60 Å

* * *

## Relaxed crystal structures (computed, ±0.03 eV per atom)

### TlLaS2O10
Space group P2_1/c (No. 14), 56 atoms in the conventional cell
Cell: a = 7.196 Å, b = 11.499 Å, c = 12.918 Å, β = 119.70 °
La ×4 at 0.8942 0.0852 0.6527; neighbours 8 O at 2.41–2.91 Å
Tl ×4 at 0.4178 0.3784 0.6602; neighbours 4 O at 2.63–3.10 Å
S ×4 at 0.3150 0.0752 0.5701; neighbours 4 O at 1.47–1.48 Å
S ×4 at 0.8718 0.4190 0.6271; neighbours 4 O at 1.44–1.50 Å
O ×4 at 0.5435 0.1021 0.6449; neighbours 1 S at 1.47 Å, 1 La at 2.48 Å
O ×4 at 0.1933 0.1385 0.6162; neighbours 1 S at 1.47 Å, 1 La at 2.50 Å, 1 Tl at 3.10 Å
O ×4 at 0.2404 0.1070 0.4449; neighbours 1 S at 1.48 Å, 1 La at 2.49 Å
O ×4 at 0.2768 0.9483 0.5692; neighbours 1 S at 1.48 Å, 1 La at 2.53 Å
O ×4 at 0.8448 0.2934 0.6412; neighbours 1 S at 1.48 Å, 1 La at 2.41 Å
O ×4 at 0.1035 0.4487 0.6940; neighbours 1 S at 1.49 Å, 1 La at 2.52 Å, 1 Tl at 2.63 Å
O ×4 at 0.7713 0.4499 0.5031; neighbours 1 S at 1.44 Å, 1 Tl at 2.71 Å
O ×4 at 0.7822 0.4870 0.6914; neighbours 1 S at 1.50 Å, 1 La at 2.47 Å, 1 Tl at 2.75 Å
O ×4 at 0.8518 0.2429 0.8825; neighbours 1 O at 1.20 Å
O ×4 at 0.9894 0.1847 0.8808; neighbours 1 O at 1.20 Å, 1 La at 2.91 Å
Volume 232.2 Å³ per formula unit, formation energy -24.90 eV per formula unit

### La5V3S6O7
Space group Pmn2_1 (No. 31), 42 atoms in the conventional cell
Cell: a = 3.793 Å, b = 10.189 Å, c = 17.858 Å
La ×2 at 0.0000 0.7324 0.7516; neighbours 4 O at 2.35–2.55 Å, 6 S at 3.10–3.83 Å
La ×2 at 0.0000 0.5326 0.1341; neighbours 4 O at 2.42–2.61 Å, 5 S at 3.02–3.21 Å
La ×2 at 0.0000 0.0842 0.9122; neighbours 5 O at 2.46–2.54 Å, 4 S at 2.95–3.10 Å
La ×2 at 0.5000 0.9131 0.0860; neighbours 5 O at 2.40–2.56 Å, 4 S at 2.96–3.15 Å
La ×2 at 0.5000 0.4726 0.8652; neighbours 4 O at 2.35–2.70 Å, 5 S at 3.04–3.22 Å